1500 Dakota Street
Potential Commercial Redevelopment

Landmark Planning & Design has been retained to lead an engagement process
for a potential commercial redevelopment on a 6.4-acre property at 1500 Dakota Street (River Park Village).

Plan Approval - Preferred Design Concept - February 2023

The next step in the planning process is to return to the Riel Community Committee for Plan Approval - Date TBD.

The project team believes the preferred design concept, below, addresses and helps mitigates many of the concerns and issues shared by stakeholders through the engagement process.

The key changes made since the November 14th Riel Community Committee meeting DCU and ZAA Approvals include:

  1. Extending the 10ft landscaped buffer along the entirety of the south property line (except a small portion near the existing southwest building) to include deciduous tree plantings as well as shrubs.

  2. Adding a landscaped bump-out for additional tree plantings and shrubs in the parking area west of Building B and closest to adjacent rear yards.

  3. Working with the community to potentially add additional landscaping in the triangle landscaped area south of the subject site (owned by 380 John Forsyth Road).

  4. Designing a chamfer on the northeast corner of the Dollarama (Building C) to mitigate concerns related to sightlines/safety for drivers and pedestrians exiting the subject site from the Dakota Street approach as well as to create a more open street presence and allowing for a more substantial landscaping buffer.

  5. Demonstrating that the backs and fronts of Building A, B and C have pedestrian friendly exterior facades including storefront doors and windows plus high-quality materials and features.

  6. Providing substantial buffering including fencing and landscape elements in the DQ outdoor dining/seating area (patio).

  7. Adding new painted crosswalks and pedestrian pathways across the site for increased pedestrian safety within the property.

  8. Providing pedestrian connections directly from Building A, B and C to the public sidewalk.

  9. Widening the existing approach to the parking site from the main drive aisle to accommodate the traffic flow within the site and the turning radius required for a firetruck.

For Reference Only (Requires Plan Approval at Riel Community Committee): Landscape Plan

For Reference Only (Requires Plan Approval at Riel Community Committee): Site Plan

For Reference Only (Requires Plan Approval at Riel Community Committee): Cross Section View from Parking Lot looking South


Approved DCU and ZAA Community Committee Design Concept - November 2022

At the November 14th Riel Community Committee meeting, the Zoning Agreement Amendment and Conditional Use applications for the site were approved. The Project Team has committed to conducting public engagement as part of the Plan Approval process and will be reaching out to stakeholders as part of this process.

An updated design concept was submitted to the Riel Community Committee prior to the Public Hearing. The key changes made since the Second Round of Engagement Meetings include:

  1. The removal of the drive-through from Building B

  2. Confirming the location and orientation of the Dollarama (Building C)

  3. Replacing the existing garbage bins in the southwest corner of the site with in-ground style garbage bins

  4. Confirming a 10ft setback along the south property line with plantings

Other mitigation measures include:

  • All minimum requirements for new plantings on site will be met or exceeded as part of the Plan Approval process

  • As part of the overall site refresh fencing and plantings will be enhanced and replaced along the west and south site boundaries

  • The patios will be buffered with fencing and landscape elements

  • The Side Yard along the south property line (closest to Wydnstone Place) will be a landscaped buffer running towards the southwest corner of the parcel

  • Parking will not be included at the SW corner of the site

  • All new garbage bins will be in-ground style “Molok” bins

  • Improved lighting will be installed

  • Substantial landscaping will be incorporated along the site’s periphery and adjacent to new buildings

  • Additional and improved pedestrian connections will be provided throughout and at the edges of the proposed development

[Exercise]
One line below contains "C9: C8". Quote it in full.

[Given]
=====
Relaxed molecules: calculated positions (Å); atoms in the order of the SMILES, hydrogens last

19
C9H8BrF
F -0.807 -4.302 -0.750
C -0.535 -3.026 -0.440
C -1.112 -2.018 -1.195
C -0.830 -0.699 -0.873
C 0.024 -0.382 0.190
C 0.361 0.995 0.558
C 0.039 2.106 -0.116
C 0.422 3.455 0.355
Br 1.724 4.270 -0.869
C 0.577 -1.430 0.929
C 0.306 -2.759 0.622
H -1.772 -2.273 -2.011
H -1.288 0.088 -1.455
H 0.942 1.103 1.468
H -0.511 2.058 -1.048
H -0.410 4.152 0.362
H 0.902 3.434 1.328
H 1.235 -1.202 1.757
H 0.734 -3.572 1.188

Bonds of each atom but hydrogen, with their lengths:
F1: C2 1.341
C2: F1 1.341, C3 1.385, C11 1.381
C3: C2 1.385, C4 1.387, H12 1.080
C4: C3 1.387, C5 1.400, H13 1.081
C5: C4 1.400, C6 1.465, C10 1.397
C6: C5 1.465, C7 1.339, H14 1.085
C7: C6 1.339, C8 1.479, H15 1.083
C8: C7 1.479, Br9 1.964, H16 1.085, H17 1.085
Br9: C8 1.964
C10: C5 1.397, C11 1.391, H18 1.082
C11: C2 1.381, C10 1.391, H19 1.079

Double bond: C6=C7
Aromatic bonds: C2:C3, C2:C11, C3:C4, C4:C5, C5:C10, C10:C11

SMILES: Fc1ccc(/C=C/CBr)cc1


24
C12H11N
C 1.909 1.303 2.090
C 2.274 1.121 0.956
C 2.653 0.844 -0.429
C 2.010 -0.452 -0.958
C 0.510 -0.373 -0.975
C -0.171 0.067 -2.110
C -1.553 0.207 -2.094
C -2.272 -0.080 -0.938
C -1.604 -0.519 0.201
C -2.378 -0.836 1.462
C -1.730 -0.288 2.656
N -1.194 0.140 3.586
C -0.222 -0.672 0.172
H 1.561 1.457 3.083
H 2.348 1.682 -1.058
H 3.738 0.764 -0.501
H 2.333 -1.283 -0.330
H 2.384 -0.633 -1.967
H 0.384 0.303 -3.009
H -2.073 0.547 -2.979
H -3.346 0.043 -0.922
H -2.472 -1.915 1.598
H -3.386 -0.429 1.401
H 0.301 -0.995 1.062

Bonds of each atom but hydrogen, with their lengths:
C1: C2 1.205, H14 1.063
C2: C1 1.205, C3 1.462
C3: C2 1.462, C4 1.540, H15 1.091, H16 1.090
C4: C3 1.540, C5 1.502, H17 1.091, H18 1.091
C5: C4 1.502, C6 1.395, C13 1.393
C6: C5 1.395, C7 1.389, H19 1.083
C7: C6 1.389, C8 1.391, H20 1.081
C8: C7 1.391, C9 1.391, H21 1.081
C9: C8 1.391, C10 1.513, C13 1.391
C10: C9 1.513, C11 1.465, H22 1.092, H23 1.089
C11: C10 1.465, N12 1.156
N12: C11 1.156
C13: C5 1.393, C9 1.391, H24 1.082

Triple bonds: C1#C2, C11#N12
Aromatic bonds: C5:C6, C5:C13, C6:C7, C7:C8, C8:C9, C9:C13

SMILES: C#CCCc1cccc(CC#N)c1


10
C2H4FNO2
N -0.885 0.302 -1.226
C -0.394 -0.470 -0.171
F 0.347 -1.598 -0.585
C 0.594 0.355 0.640
O 1.315 1.189 0.167
O 0.585 0.007 1.933
H -0.141 0.759 -1.733
H -1.488 -0.218 -1.844
H -1.197 -0.860 0.448
H 1.264 0.536 2.371

Bonds of each atom but hydrogen, with their lengths:
N1: C2 1.396, H7 1.010, H8 1.008
C2: N1 1.396, F3 1.412, C4 1.521, H9 1.086
F3: C2 1.412
C4: C2 1.521, O5 1.200, O6 1.339
O5: C4 1.200
O6: C4 1.339, H10 0.966

Double bond: C4=O5

SMILES: N[C@@H](F)C(=O)O


27
C11H13NO2
C -1.846 1.266 -3.871
O -2.427 0.958 -2.619
C -1.577 0.804 -1.569
C -0.194 0.921 -1.650
C 0.581 0.741 -0.504
C 0.001 0.446 0.723
C 0.818 0.209 1.953
C 2.343 0.414 1.858
O 3.072 1.328 1.572
N 2.578 -0.876 2.234
C 1.170 -1.271 2.341
C 0.742 -2.362 1.389
C -1.394 0.344 0.786
C -2.177 0.515 -0.341
H -2.670 1.350 -4.571
H -1.171 0.473 -4.198
H -1.302 2.211 -3.832
H 0.293 1.156 -2.583
H 1.655 0.855 -0.574
H 0.409 0.753 2.804
H 3.440 -1.370 2.399
H 0.885 -1.512 3.366
H -0.336 -2.511 1.442
H 1.002 -2.101 0.364
H 1.230 -3.303 1.645
H -1.871 0.128 1.733
H -3.254 0.437 -0.295

Bonds of each atom but hydrogen, with their lengths:
C1: O2 1.414, H15 1.084, H16 1.092, H17 1.091
O2: C1 1.414, C3 1.360
C3: O2 1.360, C4 1.390, C14 1.397
C4: C3 1.390, C5 1.395, H18 1.078
C5: C4 1.395, C6 1.389, H19 1.082
C6: C5 1.389, C7 1.496, C13 1.400
=====

[Solution]
C9: C8 1.391, C10 1.513, C13 1.391